Conservation in the wild can serve humanity and allow speciation into the future, for those species not driven to extinction. Destruction and fragmentation of habitat could drive speciation by creating disjunct populations with no gene flow!
The importance of plants and biodiversity
Mankind uses plants for fibre, food, medicine, and environmental services, such as storing carbon and cleaning water systems. Plants protect against dry land salinity, and coastal inundation. Because humans continue to use plants for survival diversity may hold valuable genetic material as we enter rapid climate change. In antiquity, hydraulic civilisations in the Middle East, (irrigation 5,500 B.P., led to dry land salinity over 2-3,000 years), the Indian subcontinent and Northern Asia displaced native ecosystems. Australia is unique, as an island/continent because changes, to hydrology and natural communities, due to irrigation agriculture only commenced 230 years ago, with the arrival of Europeans.
Australia separated from Antarctica approximately 45 million years B.P. This geographic isolation has driven allopatric speciation. Accordingly, 92 % of Australian endemic plants are unique to Australia. Moreover, since European settlement 83 higher plant species have become extinct, while 6.8% of Australian vascular plants are currently in danger of extinction.
Challenges to conservation of endangered communities
So, why act now? We have reached a crossroads, and whether we do anything about it or not; our world is changing. One of the key challenges, at this time, is the conservation of endangered ecological communities. Coastal ecosystems are particularly under pressure by human development, containing a large proportion of endangered ecological communities. The Ocean Shores development is an example of the clearing of littoral rainforest for housing development. Clearing was so rapid and comprehensive that, for example, eight of nine Acronychia littoralis trees were bulldozed (Floyd Australian rainforests), before they had been described.
Inland communities are also under threat. Due to the fragile landscape the activities of pastoralists, and to a lesser extent indigenous peoples, have greatly impacted the landscape. Now, mining threatens inland spring-fed waterways. Doongmabulla Springs, nationally protected wetlands, contain grasses and sedges endemic only to these areas. Elsewhere in Queensland aquifer-fed springs have been heavily impacted by development. In native grasslands at Moray Downs, a population of the endangered black-throated finches, Poephila cincta, was recorded (2013) at Adani’s proposed mine-site in the Galilee basin.
Resilience in rainforest communities
The research of Rossetto from populations to communities (2008) indicates that while some Australian rainforest species have become extinct, others have survived in refugia, providing seed banks for future recolonisation. Rossetto found that species, similar to those of mid- Eocene, have persisted through long-term climate change, as well as through the rapid climate changes of the Pleistocene ice ages. The range of the rainforest communities has gone through periods of expansion and contraction. The most recent examples of the rapid recolonisation, 8,000 years ago, of rainforest species, has occurred in the Eastern Qld, NSW border areas and in the wet tropics.
Rossetto and Kooyman maintain that in rainforest communities there is a tension between dispersal and persistence as a survival mechanism. Dispersal refers to the ability of rainforest trees to spread their seed widely. In fragmented forests where there are few dispersal mechanisms for large-fruited trees, plants can persist mainly by vegetative reproduction. For example, Rosetto and Kooyman suggest, it is the lack of long range dispersal mechanisms, coupled with resprouting potential, which limit the spatial distribution of Eidothea hardeniana, Nightcap Oak. It may be limited by the ability of the dispersers, terrestrial mammals, to carry the large seeds long-distances to other suitable available niches, rather than a reduction of alleles as would be caused by genetic drift. However, genetic tests have shown that in this species, where there are more closely spaced individuals, there is less variation.
Multi-species recovery programs Saving our species technical report (Department of Environment and Heritage, NSW 2013) identifies five priority levels for threatened species management. The third asks if there is sufficient knowledge of the species ecology, distribution and management requirements? This can identify data-deficient threatened species, requiring further research into life history, threats and distribution.
Meaningful patterns in evolutionary ecology recognise:
The most successful approach will combine these into the development and implementation of multi-species recovery plans. Functional trait-based flora groups may be used as a guide to model appropriate placement of plants whose life histories have not yet been studied, by comparing with species allocated to the same trait-based flora group.
What options for the future?
Human activity can assist speciation into the future by conserving ecological communities and by linking communities with stepping-stones; Coastal connectors, a system of public reserves connecting small wetlands, semi-cleared ridges and riparian strips. By selecting plants, using functional trait based flora groups, suites of species can be used to connect and extend the existing corridors. The successful project will identify geographical barriers and utilise existing niches, planting species from the appropriate flora group and biogeographic region.
Janelle Schafer
[author_info]Janelle completed her PDC in 1992 with Bill Mollison and Jude Fanton and has been involved with organizing and delivering content for PDCs for the past 25 years. She taught Permaculture Practices at Wollongbar and Murwillumbah TAFEs, and developed the Integrated Pest Management, Weeds and Food Forest units of the full time Diploma in Permaculture for the Permaculture College of Australia at Djanbung Gardens. In addition, she has taught modules on food forests, composting, chicken tractors, herb spirals and garden planning to a diverse range of groups, for example at high schools, colleges, aged care facilities and community gardens. Previously the Director and Treasurer of Permaculture International Ltd, since 2007 she has been the Office Manager at the Permaculture College of Australia. As a permaculture design consultant she has developed plans for edible landscapes ranging from small half acre urban blocks to large, complex, multi-stage projects including the intentional community Siddha Farm, a holistic veterinary surgery, and an urban kitchen garden. These designs have included plans for earth works, dam placement and water management, animal systems, food forests and orchards, crop rotation systems, windbreaks, grey water systems, mandala gardens along with implementation schedules. Janelle is also involved with Seed Savers Nimbin, Northern Rivers SoilCare, Tweed Richmond Organic Primary Producers Organisation and is a founding member of the Tuntable Creek Land Care group. In addition to her passion for permaculture, Janelle is also deeply interested in the application of plant derived dyes and in sculpture, and she worked as an artist for 10 years in Sydney. She also holds a Bachelor of Science (Botany) UNE, Horticulture Certificate, Diploma of Conservation and Land Management, a Diploma of Management, Cert IV in Training and Assessment and Cert IV in Permaculture. Janelle is currently undertaking a Master by Thesis in Phytochemistry at SCPS. [/author_info]

[Task]
Repeat everything further on word for word.

[Data]
<<<
Bond dissociation enthalpies, calculated (isolated molecules, 298.15 K, from a machine-learned potential, ±2 kJ/mol):

**COC(=O)C(C)CS**

{"bond": "C-H", "radicals_formed": "[CH2]C(CS)C(=O)OC + hydrogen atom ([H])", "bond_dissociation_enthalpy_kj_per_mol": 427}
{"bond": "C-O", "radicals_formed": "methoxy radical (C[O]) + CC([C]=O)CS", "bond_dissociation_enthalpy_kj_per_mol": 423}
{"bond": "C-H", "radicals_formed": "[CH2]OC(=O)C(C)CS + hydrogen atom ([H])", "bond_dissociation_enthalpy_kj_per_mol": 417}
{"bond": "C-H", "radicals_formed": "COC(=O)C(C)[CH]S + hydrogen atom ([H])", "bond_dissociation_enthalpy_kj_per_mol": 402}
{"bond": "C-C", "radicals_formed": "CO[C]=O + C[CH]CS", "bond_dissociation_enthalpy_kj_per_mol": 384}
{"bond": "C-H", "radicals_formed": "COC(=O)[C](C)CS + hydrogen atom ([H])", "bond_dissociation_enthalpy_kj_per_mol": 377}
{"bond": "C-O", "radicals_formed": "methyl radical ([CH3]) + CC(CS)C([O])=O", "bond_dissociation_enthalpy_kj_per_mol": 370}
{"bond": "S-H", "radicals_formed": "COC(=O)C(C)C[S] + hydrogen atom ([H])", "bond_dissociation_enthalpy_kj_per_mol": 368}
{"bond": "C-C", "radicals_formed": "COC(=O)[CH]CS + methyl radical ([CH3])", "bond_dissociation_enthalpy_kj_per_mol": 347}
{"bond": "C-C", "radicals_formed": "C[CH]C(=O)OC + [CH2]S", "bond_dissociation_enthalpy_kj_per_mol": 322}
{"bond": "C-S", "radicals_formed": "[CH2]C(C)C(=O)OC + sulfanyl radical ([SH])", "bond_dissociation_enthalpy_kj_per_mol": 319}

**Oc1nc(Cc2ccccc2)cs1**

{"bond": "C-H", "radicals_formed": "Oc1nc(Cc2ccccc2)[c]s1 + hydrogen atom ([H])", "bond_dissociation_enthalpy_kj_per_mol": 497}
{"bond": "C-H", "radicals_formed": "Oc1nc(Cc2cc[c]cc2)cs1 + hydrogen atom ([H])", "bond_dissociation_enthalpy_kj_per_mol": 472}
{"bond": "C-H", "radicals_formed": "Oc1nc(Cc2[c]cccc2)cs1 + hydrogen atom ([H])", "bond_dissociation_enthalpy_kj_per_mol": 471}
{"bond": "C-H", "radicals_formed": "Oc1nc(Cc2c[c]ccc2)cs1 + hydrogen atom ([H])", "bond_dissociation_enthalpy_kj_per_mol": 471}
{"bond": "C-O", "radicals_formed": "hydroxyl radical ([OH]) + [c]1nc(Cc2ccccc2)cs1", "bond_dissociation_enthalpy_kj_per_mol": 469}
{"bond": "C-C", "radicals_formed": "Oc1n[c]cs1 + benzyl radical ([CH2]c1ccccc1)", "bond_dissociation_enthalpy_kj_per_mol": 394}
{"bond": "C-C", "radicals_formed": "[CH2]c1csc(O)n1 + phenyl radical ([c]1ccccc1)", "bond_dissociation_enthalpy_kj_per_mol": 376}
{"bond": "C-H", "radicals_formed": "Oc1nc([CH]c2ccccc2)cs1 + hydrogen atom ([H])", "bond_dissociation_enthalpy_kj_per_mol": 336}
{"bond": "O-H", "radicals_formed": "[O]c1nc(Cc2ccccc2)cs1 + hydrogen atom ([H])", "bond_dissociation_enthalpy_kj_per_mol": 326}
>>>

[Answer]
Bond dissociation enthalpies, calculated (isolated molecules, 298.15 K, from a machine-learned potential, ±2 kJ/mol):

**COC(=O)C(C)CS**

{"bond": "C-H", "radicals_formed": "[CH2]C(CS)C(=O)OC + hydrogen atom ([H])", "bond_dissociation_enthalpy_kj_per_mol": 427}
{"bond": "C-O", "radicals_formed": "methoxy radical (C[O]) + CC([C]=O)CS", "bond_dissociation_enthalpy_kj_per_mol": 423}
{"bond": "C-H", "radicals_formed": "[CH2]OC(=O)C(C)CS + hydrogen atom ([H])", "bond_dissociation_enthalpy_kj_per_mol": 417}
{"bond": "C-H", "radicals_formed": "COC(=O)C(C)[CH]S + hydrogen atom ([H])", "bond_dissociation_enthalpy_kj_per_mol": 402}
{"bond": "C-C", "radicals_formed": "CO[C]=O + C[CH]CS", "bond_dissociation_enthalpy_kj_per_mol": 384}
{"bond": "C-H", "radicals_formed": "COC(=O)[C](C)CS + hydrogen atom ([H])", "bond_dissociation_enthalpy_kj_per_mol": 377}
{"bond": "C-O", "radicals_formed": "methyl radical ([CH3]) + CC(CS)C([O])=O", "bond_dissociation_enthalpy_kj_per_mol": 370}
{"bond": "S-H", "radicals_formed": "COC(=O)C(C)C[S] + hydrogen atom ([H])", "bond_dissociation_enthalpy_kj_per_mol": 368}
{"bond": "C-C", "radicals_formed": "COC(=O)[CH]CS + methyl radical ([CH3])", "bond_dissociation_enthalpy_kj_per_mol": 347}
{"bond": "C-C", "radicals_formed": "C[CH]C(=O)OC + [CH2]S", "bond_dissociation_enthalpy_kj_per_mol": 322}
{"bond": "C-S", "radicals_formed": "[CH2]C(C)C(=O)OC + sulfanyl radical ([SH])", "bond_dissociation_enthalpy_kj_per_mol": 319}

**Oc1nc(Cc2ccccc2)cs1**

{"bond": "C-H", "radicals_formed": "Oc1nc(Cc2ccccc2)[c]s1 + hydrogen atom ([H])", "bond_dissociation_enthalpy_kj_per_mol": 497}
{"bond": "C-H", "radicals_formed": "Oc1nc(Cc2cc[c]cc2)cs1 + hydrogen atom ([H])", "bond_dissociation_enthalpy_kj_per_mol": 472}
{"bond": "C-H", "radicals_formed": "Oc1nc(Cc2[c]cccc2)cs1 + hydrogen atom ([H])", "bond_dissociation_enthalpy_kj_per_mol": 471}
{"bond": "C-H", "radicals_formed": "Oc1nc(Cc2c[c]ccc2)cs1 + hydrogen atom ([H])", "bond_dissociation_enthalpy_kj_per_mol": 471}
{"bond": "C-O", "radicals_formed": "hydroxyl radical ([OH]) + [c]1nc(Cc2ccccc2)cs1", "bond_dissociation_enthalpy_kj_per_mol": 469}
{"bond": "C-C", "radicals_formed": "Oc1n[c]cs1 + benzyl radical ([CH2]c1ccccc1)", "bond_dissociation_enthalpy_kj_per_mol": 394}
{"bond": "C-C", "radicals_formed": "[CH2]c1csc(O)n1 + phenyl radical ([c]1ccccc1)", "bond_dissociation_enthalpy_kj_per_mol": 376}
{"bond": "C-H", "radicals_formed": "Oc1nc([CH]c2ccccc2)cs1 + hydrogen atom ([H])", "bond_dissociation_enthalpy_kj_per_mol": 336}
{"bond": "O-H", "radicals_formed": "[O]c1nc(Cc2ccccc2)cs1 + hydrogen atom ([H])", "bond_dissociation_enthalpy_kj_per_mol": 326}